Write out the material below again, unchanged.

~~~
## Crystal structure (computed, from a machine-learned potential, ±1.2 kcal/mol per atom)

### InH2PO5
Space group P-1 (No. 2), 18 atoms in the conventional cell
Cell: a = 5.414 Å, b = 5.507 Å, c = 6.513 Å, α = 97.53 °, β = 94.64 °, γ = 107.47 °
In ×2 at 0.1394 0.7322 0.2203
P ×2 at 0.7685 0.1240 0.2550
H ×2 at 0.5823 0.6236 0.2126
H ×2 at 0.4040 0.3526 0.2559
O ×2 at 0.1404 0.6591 0.8821
O ×2 at 0.8295 0.8829 0.1571
O ×2 at 0.4724 0.0635 0.2517
O ×2 at 0.0816 0.7700 0.5303
O ×2 at 0.4212 0.5362 0.2660
Volume 91.1 Å³ per formula unit, formation energy -407 kcal/mol
~~~

## Crystal structure (computed, from a machine-learned potential, ±1.2 kcal/mol per atom)

### InH2PO5
Space group P-1 (No. 2), 18 atoms in the conventional cell
Cell: a = 5.414 Å, b = 5.507 Å, c = 6.513 Å, α = 97.53 °, β = 94.64 °, γ = 107.47 °
In ×2 at 0.1394 0.7322 0.2203
P ×2 at 0.7685 0.1240 0.2550
H ×2 at 0.5823 0.6236 0.2126
H ×2 at 0.4040 0.3526 0.2559
O ×2 at 0.1404 0.6591 0.8821
O ×2 at 0.8295 0.8829 0.1571
O ×2 at 0.4724 0.0635 0.2517
O ×2 at 0.0816 0.7700 0.5303
O ×2 at 0.4212 0.5362 0.2660
Volume 91.1 Å³ per formula unit, formation energy -407 kcal/mol